To do.
Starting at the line with "0.4639; neighbours", write out the rest of the lines further on.

Input.
Crystal structures (computed, ±0.03 eV per atom)

### Na4C4Sb2SO16
Space group P1 (No. 1), 54 atoms in the conventional cell
Cell: a = 9.603 Å, b = 9.728 Å, c = 9.898 Å, α = 90.39 °, β = 116.64 °, γ = 118.61 °
Na ×1 at 0.6578 0.0684 0.9205; neighbours 7 O at 2.35–2.85 Å
Na ×1 at 0.1270 0.0994 0.1673; neighbours 6 O at 2.26–2.57 Å
Na ×1 at 0.9167 0.0394 0.4639; neighbours 6 O at 2.30–2.91 Å
Na ×1 at 0.2997 0.4516 0.8038; neighbours 6 O at 2.26–2.91 Å
Na ×1 at 0.8749 0.7789 0.9320; neighbours 6 O at 2.19–2.62 Å
Na ×1 at 0.5199 0.5139 0.1679; neighbours 6 O at 2.31–2.61 Å
Na ×1 at 0.2343 0.9244 0.6230; neighbours 7 O at 2.32–2.92 Å
Na ×1 at 0.3202 0.8457 0.0067; neighbours 7 O at 2.26–2.79 Å
Sb ×1 at 0.5150 0.5017 0.5592; neighbours 4 O at 2.04–2.41 Å
Sb ×1 at 0.0085 0.4879 0.0271; neighbours 6 O at 2.03–2.46 Å
Sb ×1 at 0.9823 0.4887 0.4423; neighbours 3 O at 1.98–2.08 Å
Sb ×1 at 0.5295 0.0375 0.4790; neighbours 3 O at 2.02–2.06 Å
C ×1 at 0.5987 0.3352 0.7840; neighbours 3 O at 1.23–1.32 Å
C ×1 at 0.0133 0.2899 0.2354; neighbours 3 O at 1.23–1.34 Å
C ×1 at 0.0432 0.7559 0.2669; neighbours 3 O at 1.24–1.37 Å
C ×1 at 0.4786 0.7290 0.6601; neighbours 3 O at 1.24–1.33 Å
C ×1 at 0.5957 0.2948 0.3198; neighbours 3 O at 1.23–1.32 Å
C ×1 at 0.9322 0.2716 0.7246; neighbours 3 O at 1.24–1.32 Å
C ×1 at 0.9430 0.6312 0.7167; neighbours 3 O at 1.25–1.32 Å
C ×1 at 0.4788 0.7702 0.3410; neighbours 3 O at 1.26–1.34 Å
S ×1 at 0.2464 0.0964 0.8778; neighbours 4 O at 1.47 Å
S ×1 at 0.6693 0.8379 0.1078; neighbours 4 O at 1.47–1.49 Å
O ×1 at 0.4766 0.2131 0.6696; neighbours 1 C at 1.23 Å, 1 Na at 2.51 Å
O ×1 at 0.9983 0.2612 0.1001; neighbours 1 C at 1.29 Å, 1 Sb at 2.30 Å, 2 Na at 2.36–2.50 Å
O ×1 at 0.7298 0.3337 0.9077; neighbours 1 C at 1.31 Å, 1 Sb at 2.03 Å, 1 Na at 2.35 Å
O ×1 at 0.0644 0.2300 0.3420; neighbours 1 C at 1.23 Å, 2 Na at 2.44–2.57 Å
O ×1 at 0.6034 0.4727 0.7861; neighbours 1 C at 1.32 Å, 1 Sb at 2.09 Å, 2 Na at 2.62–2.91 Å
O ×1 at 0.3874 0.0586 0.9035; neighbours 1 S at 1.48 Å, 3 Na at 2.26–2.48 Å
O ×1 at 0.1125 0.0380 0.7073; neighbours 1 S at 1.47 Å, 2 Na at 2.30–2.32 Å
O ×1 at 0.9715 0.4006 0.2473; neighbours 1 C at 1.34 Å, 2 Sb at 2.04–2.46 Å
O ×1 at 0.6282 0.7332 0.6820; neighbours 1 C at 1.33 Å, 1 Sb at 2.04 Å, 1 Na at 2.38 Å
O ×1 at 0.9381 0.6512 0.1333; neighbours 1 C at 1.27 Å, 1 Na at 2.36 Å, 1 Sb at 2.39 Å
O ×1 at 0.3352 0.2732 0.9383; neighbours 1 S at 1.47 Å, 2 Na at 2.26–2.48 Å
O ×1 at 0.1534 0.0082 0.9631; neighbours 1 S at 1.48 Å, 3 Na at 2.36–2.66 Å
O ×1 at 0.6564 0.2002 0.3787; neighbours 1 C at 1.32 Å, 1 Sb at 2.06 Å
O ×1 at 0.9868 0.2560 0.6372; neighbours 1 C at 1.24 Å, 2 Na at 2.32 Å
O ×1 at 0.3342 0.5816 0.6041; neighbours 1 C at 1.30 Å, 1 Sb at 2.41 Å, 1 Na at 2.42 Å
O ×1 at 0.1269 0.9061 0.2931; neighbours 1 C at 1.24 Å, 2 Na at 2.26–2.92 Å
O ×1 at 0.7092 0.4183 0.2929; neighbours 1 C at 1.31 Å, 1 Sb at 2.08 Å, 1 Na at 2.31 Å
O ×1 at 0.7621 0.1720 0.6935; neighbours 1 C at 1.32 Å, 1 Sb at 2.03 Å, 1 Na at 2.85 Å
O ×1 at 0.0726 0.7035 0.3990; neighbours 1 C at 1.37 Å, 1 Sb at 1.98 Å, 1 Na at 2.36 Å
O ×1 at 0.4805 0.8550 0.6857; neighbours 1 C at 1.24 Å, 2 Na at 2.37–2.58 Å
O ×1 at 0.4857 0.6852 0.0028; neighbours 1 S at 1.49 Å, 3 Na at 2.27–2.72 Å
O ×1 at 0.7761 0.8921 0.0278; neighbours 1 S at 1.47 Å, 3 Na at 2.19–2.57 Å
O ×1 at 0.0406 0.3908 0.8530; neighbours 1 C at 1.30 Å, 1 Sb at 2.17 Å, 1 Na at 2.54 Å
O ×1 at 0.4485 0.2739 0.2955; neighbours 1 C at 1.23 Å, 2 Na at 2.34–2.61 Å

Result.
Na ×1 at 0.9167 0.0394 0.4639; neighbours 6 O at 2.30–2.91 Å
Na ×1 at 0.2997 0.4516 0.8038; neighbours 6 O at 2.26–2.91 Å
Na ×1 at 0.8749 0.7789 0.9320; neighbours 6 O at 2.19–2.62 Å
Na ×1 at 0.5199 0.5139 0.1679; neighbours 6 O at 2.31–2.61 Å
Na ×1 at 0.2343 0.9244 0.6230; neighbours 7 O at 2.32–2.92 Å
Na ×1 at 0.3202 0.8457 0.0067; neighbours 7 O at 2.26–2.79 Å
Sb ×1 at 0.5150 0.5017 0.5592; neighbours 4 O at 2.04–2.41 Å
Sb ×1 at 0.0085 0.4879 0.0271; neighbours 6 O at 2.03–2.46 Å
Sb ×1 at 0.9823 0.4887 0.4423; neighbours 3 O at 1.98–2.08 Å
Sb ×1 at 0.5295 0.0375 0.4790; neighbours 3 O at 2.02–2.06 Å
C ×1 at 0.5987 0.3352 0.7840; neighbours 3 O at 1.23–1.32 Å
C ×1 at 0.0133 0.2899 0.2354; neighbours 3 O at 1.23–1.34 Å
C ×1 at 0.0432 0.7559 0.2669; neighbours 3 O at 1.24–1.37 Å
C ×1 at 0.4786 0.7290 0.6601; neighbours 3 O at 1.24–1.33 Å
C ×1 at 0.5957 0.2948 0.3198; neighbours 3 O at 1.23–1.32 Å
C ×1 at 0.9322 0.2716 0.7246; neighbours 3 O at 1.24–1.32 Å
C ×1 at 0.9430 0.6312 0.7167; neighbours 3 O at 1.25–1.32 Å
C ×1 at 0.4788 0.7702 0.3410; neighbours 3 O at 1.26–1.34 Å
S ×1 at 0.2464 0.0964 0.8778; neighbours 4 O at 1.47 Å
S ×1 at 0.6693 0.8379 0.1078; neighbours 4 O at 1.47–1.49 Å
O ×1 at 0.4766 0.2131 0.6696; neighbours 1 C at 1.23 Å, 1 Na at 2.51 Å
O ×1 at 0.9983 0.2612 0.1001; neighbours 1 C at 1.29 Å, 1 Sb at 2.30 Å, 2 Na at 2.36–2.50 Å
O ×1 at 0.7298 0.3337 0.9077; neighbours 1 C at 1.31 Å, 1 Sb at 2.03 Å, 1 Na at 2.35 Å
O ×1 at 0.0644 0.2300 0.3420; neighbours 1 C at 1.23 Å, 2 Na at 2.44–2.57 Å
O ×1 at 0.6034 0.4727 0.7861; neighbours 1 C at 1.32 Å, 1 Sb at 2.09 Å, 2 Na at 2.62–2.91 Å
O ×1 at 0.3874 0.0586 0.9035; neighbours 1 S at 1.48 Å, 3 Na at 2.26–2.48 Å
O ×1 at 0.1125 0.0380 0.7073; neighbours 1 S at 1.47 Å, 2 Na at 2.30–2.32 Å
O ×1 at 0.9715 0.4006 0.2473; neighbours 1 C at 1.34 Å, 2 Sb at 2.04–2.46 Å
O ×1 at 0.6282 0.7332 0.6820; neighbours 1 C at 1.33 Å, 1 Sb at 2.04 Å, 1 Na at 2.38 Å
O ×1 at 0.9381 0.6512 0.1333; neighbours 1 C at 1.27 Å, 1 Na at 2.36 Å, 1 Sb at 2.39 Å
O ×1 at 0.3352 0.2732 0.9383; neighbours 1 S at 1.47 Å, 2 Na at 2.26–2.48 Å
O ×1 at 0.1534 0.0082 0.9631; neighbours 1 S at 1.48 Å, 3 Na at 2.36–2.66 Å
O ×1 at 0.6564 0.2002 0.3787; neighbours 1 C at 1.32 Å, 1 Sb at 2.06 Å
O ×1 at 0.9868 0.2560 0.6372; neighbours 1 C at 1.24 Å, 2 Na at 2.32 Å
O ×1 at 0.3342 0.5816 0.6041; neighbours 1 C at 1.30 Å, 1 Sb at 2.41 Å, 1 Na at 2.42 Å
O ×1 at 0.1269 0.9061 0.2931; neighbours 1 C at 1.24 Å, 2 Na at 2.26–2.92 Å
O ×1 at 0.7092 0.4183 0.2929; neighbours 1 C at 1.31 Å, 1 Sb at 2.08 Å, 1 Na at 2.31 Å
O ×1 at 0.7621 0.1720 0.6935; neighbours 1 C at 1.32 Å, 1 Sb at 2.03 Å, 1 Na at 2.85 Å
O ×1 at 0.0726 0.7035 0.3990; neighbours 1 C at 1.37 Å, 1 Sb at 1.98 Å, 1 Na at 2.36 Å
O ×1 at 0.4805 0.8550 0.6857; neighbours 1 C at 1.24 Å, 2 Na at 2.37–2.58 Å
O ×1 at 0.4857 0.6852 0.0028; neighbours 1 S at 1.49 Å, 3 Na at 2.27–2.72 Å
O ×1 at 0.7761 0.8921 0.0278; neighbours 1 S at 1.47 Å, 3 Na at 2.19–2.57 Å
O ×1 at 0.0406 0.3908 0.8530; neighbours 1 C at 1.30 Å, 1 Sb at 2.17 Å, 1 Na at 2.54 Å
O ×1 at 0.4485 0.2739 0.2955; neighbours 1 C at 1.23 Å, 2 Na at 2.34–2.61 Å